Pete’s Crete has extensive knowledge and experience in all concrete products. Pouring footings and foundations for new homes makes up the majority of our business. We also pour a great deal of concrete in flat areas, including driveways, slabs for patios, sidewalks, and walkways. Pete’s Crete also offers extensive options for stamping patterns and coloring flat work concrete.

Footings and Foundations
Being the main part our business, our quality and efficiency pouring footings and foundations stands out. Footings are the first process in setting your foundations. Pete’s Crete uses Form-A-Drain, which is the latest technology for footing set up. This provides a proper drainage system for the base of your home. With the footings next comes the foundation set up process. For quick and reliable set up, Pete’s Crete uses the finest wall setting materials. We use aluminum wall forms with a smooth or brick-face design which will hold a solid good looking appearance. “If your foundations look good you feel good.” Now your home building experience can begin starting with the Pete’s Crete name.

Flat Work
Pete’s Crete provides concrete pouring for driveways, slabs for patios, sidewalks and walkways. Most flatwork projects can be set up and poured in the same day. We will come to your site and coordinate with you the home owner, to establish how your concrete project will be fulfilled. Pete’s Crete brings to you excellence, and professional advise for completing and satisfying all your concrete needs.

Decorative Concrete
Pete’s Crete offers an extensive array of decorative stamps and coloring for your new driveway, patio, or sidewalk. You pick out what pattern you want stamped into your concrete to give the appearance of brick, tile, stone, or decorative landscape block. We then use the latest tools and methods to give your new concrete a much classier appearance.

Pasted in at this point: a table of results
Lowest-energy products of mixtures of solids, 0 K (computed)

2 Cr2S3 + 3 Hf → 4 Cr + 3 HfS2   -6.84 ± 0.4 eV
2 In2Se3 + 3 Th → 4 In + 3 ThSe2   -11.60 ± 0.5 eV
ReS2 + 4 Rb → Re + 2 Rb2S   -5.43 ± 0.2 eV
UF6 + ZrF4: no products of lower energy found

* * *

6 HBr + 2 Rh ⟶ 3 H2 + 2 RhBr3   -67 ± 70 kJ/mol
CdI2 + Ta: no products of lower energy found
HfO2 + Os: no products of lower energy found
Y2S3 + Pt: no products of lower energy found
Ge3N4 + AlN: no products of lower energy found
Gd2O3 + V: no products of lower energy found

Pete’s Crete offers foundations with decorative or non-decorative flatwork packages. We will pour your wall foundations and include all your flatwork needs being basement floors, garage slabs, driveways, patios etc. With our foundation and flatwork packages, all your concrete needs will be fulfilled. From the ground up Pete’s Crete provides the base in completing your new home building experience.

We Are a Full Service Concrete Company
•Apply concrete finish, overlay, or coloring to existing concrete
•Deliver Liquid Concrete
•Install a Poured Concrete Wall
•Install a Retaining Wall
•Install a Stamped or Colored Concrete Wall
•Install Concrete Driveways & Floors
•Install Concrete Patios, Walks and Steps
•Install Concrete for Patios, Walks and Steps
•Install or Replace Landscape Curbing
•Install Stamped Concrete
•Level Concrete Slabs Using Injection Technology
•Pump Liquid Concrete
•Repair a Poured Concrete Wall
•Repair or Resurface Concrete Driveways, Patios, Walks & Floors
•Saw or Remove Concrete or Masonry
Do you need help with a concrete project? Fill out this form to get in touch.